The Market at the Bottom of the Pyramid
- The Power of Dominant Logic
- The Nature of the BOP Market
- The Market Development Imperative
- Benefits to the Private Sector
Turn on your television and you will see calls for money to help the world’s 4 billion poor—people who live on far less than $2 a day. In fact, the cry is so constant and the need so chronic that the tendency for many people is to tune out these images and the message. Even those who do hear and heed the cry are limited in what they can accomplish. For more than 50 years, the World Bank, donor nations, various aid agencies, national governments, and, lately, civil society organizations have all fought the good fight, but have not eradicated poverty. The adoption of the Millennium Development Goals (MDG) by the United Nations only underscores that reality; as we enter the 21st century, poverty—and the disenfranchisement that accompanies it—remains one of the world’s most daunting problems.
What follows is simulation data that someone left in the article.
<<<
Crystal structures of Mg14AlB (calculated, machine-learned potential, ±2 kcal/mol)

A) P1, 344.7 Å³ per formula unit, relative energy 0.0 kcal/mol
   Mg: 7 to 11 Mg at 2.96–3.48 Å, 0 to 1 B at 2.41–2.54 Å, 0 to 2 Al at 2.75–3.13 Å
   Al: 1 B at 2.18 Å, 9 Mg at 2.75–3.13 Å
   B: 1 Al at 2.18 Å, 6 Mg at 2.41–2.54 Å
B) Pm, 349.4 Å³ per formula unit, relative energy 13.3 kcal/mol
   Mg: 8 to 11 Mg at 2.92–3.52 Å, 0 to 2 Al at 2.89–3.12 Å, 0 to 1 B at 2.38–2.56 Å
   Al: 10 Mg at 2.89–3.12 Å
   B: 7 Mg at 2.38–2.56 Å


Crystal structures of Mg14AlBO16 (±7 meV/atom)

1) Pmm2, 294.8 Å³ per formula unit, energy above the lowest 0 meV/atom; a = 8.437 Å, b = 8.438 Å, c = 4.141 Å
   Mg: 6 O at 1.95–2.26 Å
   Al: 6 O at 1.80–2.09 Å
   B: 1 O at 1.32 Å
   O: 0 to 2 Al at 1.80–2.09 Å, 4 to 6 Mg at 1.95–2.26 Å, 0 to 1 B at 1.32 Å

2) P4mm, 294.8 Å³ per formula unit, energy above the lowest 21 meV/atom; a = 8.438 Å, c = 4.141 Å
   Mg: 6 O at 1.91–2.30 Å
   Al: 6 O at 1.92–2.07 Å
   B: 1 O at 1.33 Å
   O: 0 to 2 Al at 1.92–2.07 Å, 4 to 6 Mg at 1.91–2.30 Å, 0 to 1 B at 1.33 Å


Crystal structures of Mg14AlGa (±2 kcal/mol)

1) P-6m2, 346.3 Å³ per formula unit, energy above the lowest 0.0 kcal/mol; a = 6.266 Å, c = 10.184 Å
   Mg: 10 to 12 Mg at 3.10–3.17 Å, 0 to 2 Al at 3.11–3.13 Å, 0 to 2 Ga at 3.11–3.13 Å
   Al: 12 Mg at 3.11–3.13 Å
   Ga: 12 Mg at 3.11–3.13 Å
2) Amm2, 347.5 Å³ per formula unit, energy above the lowest 1.6 kcal/mol; a = 10.144 Å, b = 6.324 Å, c = 10.833 Å
   Mg: 8 to 12 Mg at 3.06–3.21 Å, 0 to 2 Ga at 3.03–3.19 Å, 0 to 2 Al at 3.03–3.19 Å
   Al: 10 Mg at 3.03–3.19 Å
   Ga: 10 Mg at 3.03–3.19 Å


Crystal structures of Mg14AlSb (±10 kJ/mol)

1) Amm2, 357.0 Å³ per formula unit, relative energy 18.5 kJ/mol; a = 10.269 Å, b = 6.379 Å, c = 10.901 Å
   Mg: 8 to 12 Mg at 3.12–3.24 Å, 0 to 2 Al at 3.09–3.20 Å, 0 to 2 Sb at 3.12–3.19 Å
   Al: 10 Mg at 3.09–3.20 Å, 2 Sb at 3.19 Å
   Sb: 10 Mg at 3.12–3.19 Å, 2 Al at 3.19 Å

2) P-6m2, 354.3 Å³ per formula unit, relative energy 0.0 kJ/mol; a = 6.303 Å, c = 10.298 Å
   Mg: 10 to 12 Mg at 3.12–3.19 Å, 0 to 2 Al at 3.12–3.15 Å, 0 to 2 Sb at 3.15–3.19 Å
   Al: 12 Mg at 3.12–3.15 Å
   Sb: 12 Mg at 3.15–3.19 Å
>>>
The purpose of this book is to change that familiar image on TV. It is to illustrate that the typical pictures of poverty mask the fact that the very poor represent resilient entrepreneurs and value-conscious consumers. What is needed is a better approach to help the poor, an approach that involves partnering with them to innovate and achieve sustainable win–win scenarios where the poor are actively engaged and, at the same time, the companies providing products and services to them are profitable. This collaboration between the poor, civil society organizations, governments, and large firms can create the largest and fastest-growing markets in the world. Large-scale and wide-spread entrepreneurship is at the heart of the solution to poverty. Such an approach exists and has, in several instances, gone well past the idea stage as private enterprises, both large and small, have begun to successfully build markets at the bottom of the pyramid (BOP) as a way of eradicating poverty.
The economic pyramid of the world is shown in Figure 1.1. As we can see, more than 4 billion constitute the BOP. These are the people who are the subject matter of this book.

Figure 1.1 The economic pyramid.
Source: C.K. Prahalad and Stuart Hart, 2002. The Fortune at the Bottom of the Pyramid, strategy+business, Issue 26, 2002. Reprinted with permission from strategy+business, the award-winning management quarterly published by Booz Allen Hamilton.
The distribution of wealth and the capacity to generate incomes in the world can be captured in the form of an economic pyramid. At the top of the pyramid are the wealthy, with numerous opportunities for generating high levels of income. More than 4 billion people live at the BOP on less than $2 per day. They are the subject matter of this book.
As you turn these pages, you will discover companies fighting disease with educational campaigns and innovative products. There are organizations helping the handicapped walk and helping subsistence farmers check commodity prices and connect with the rest of the world. There are banks adapting to the financial needs of the poor, power companies reaching out to meet energy needs, and construction companies doing what they can to house the poor in affordable ways that allow for pride. There are chains of stores tailored to understand the needs of the poor and to make products available to them.
The strength of these innovative approaches, as you will come to appreciate, is that they tend to create opportunities for the poor by offering them choices and encouraging self-esteem. Entrepreneurial solutions such as these place a minimal financial burden on the developing countries in which they occur.
To begin to understand how all of this is remotely possible, we need to start with some basic assumptions:
- First, while cases certainly can be found of large firms and multinational corporations (MNCs) that may have undermined the efforts of the poor to build their livelihoods, the greatest harm they might have done to the poor is to ignore them altogether. The poor cannot participate in the benefits of globalization without an active engagement and without access to products and services that represent global quality standards. They need to be exposed to the range and variety of opportunities that inclusive globalization can provide. The poor represent a “latent market” for goods and services. Active engagement of private enterprises at the BOP is a critical element in creating inclusive capitalism, as private-sector competition for this market fosters attention to the poor as consumers. It creates choices for them. They do not have to depend only on what is available in their villages. If large firms approach this market with the BOP consumers’ interests at heart, it can also lead to significant growth and profits for them. These characteristics of a market economy, new to the BOP, can facilitate dramatic change at the BOP. Free and transparent private-sector competition, unlike local village and shanty-town monopolies controlled by local slum lords, can transform the “poor” into consumers (as we illustrate with examples). Poverty alleviation can become a business development task shared among the large private sector firms and local BOP entrepreneurs.
- Second, the BOP, as a market, provides a new growth opportunity for the private sector and a forum for innovations. Old and tired solutions cannot create markets at the BOP.
- Third, BOP markets must become an integral part of the work of the private sector. They must become part of the firms’ core businesses; they cannot merely be relegated to the realm of corporate social responsibility (CSR) initiatives. Successfully creating BOP markets involves change in the functioning of MNCs as much as it changes the functioning of developing countries. BOP markets must become integral to the success of the firm to command senior management attention and sustained resource allocation.
There is significant untapped opportunity for value creation (for BOP consumers, shareholders, and employees) that is latent in the BOP market. These markets have remained “invisible” for too long.
It is natural for you to ask this: If all of this is so obvious, why has this not yet occurred?
The Power of Dominant Logic
All of us are prisoners of our own socialization. The lenses through which we perceive the world are colored by our own ideology, experiences, and established management practices. Each one of the groups that is focusing on poverty alleviation—the World Bank, rich countries providing aid, charitable organizations, national governments, and the private sector—is conditioned by its own dominant logic. Let us, for example, examine the dominant logic of each group as it approaches the task of eradicating poverty.
Consider, for instance, the politicians and bureaucrats in India, one of the largest countries with a significant portion of the world’s poor. India is home to more than 400 million people who qualify as being very poor. The policies of the government for the first 45 years since independence from Great Britain in 1947 were based on a set of basic assumptions. Independent India started with a deep suspicion of the private sector. The country’s interaction with the East India Company and colonialism played a major part in creating this mindset. The experience with the indigenous private sector was not very positive, either. The private sector was deemed exploitative of the poor. This suspicion was coupled with an enormous confidence in the government machinery to do what is “right and moral.” For example, the government of India initiated a series of large industrial projects in the public sector (owned by the Indian government) in a wide variety of industries, from steel to food distribution and global trading in essential commodities. India’s general suspicion of the private sector led to controls over its size and expansion. Some sectors of economic activity were reserved for small-scale industries. In textiles, for example, the “hand loom sector” dominated by small firms was given preference. There was no credible voice in public policy for nurturing market-based ecosystems that included the large and the small in a symbiotic relationship. The thinking was cleanly divided among the public sector (mostly large firms with significant capital outlay as in steel), the private sector with large firms strictly controlled by the government through a system of licenses, and a small-scale sector. The focus of public policy was on distributive justice over wealth creation. Because of the disparities in wealth and the preponderance of the poor, the government thought its first priority must be policies that “equalized” wealth distribution. Taxation, limits on salaries of top managers, and other such measures were instituted to ensure distributive justice. The discussion further polarized around the somewhat contrived concepts of rural poor and urban rich. The assumption was that the rural population was primarily poor and the urban population was relatively rich. However, the data increasingly does not support this distinction. There are as many rural rich as there are urban poor. Poverty knows no such boundaries. In the developing world, more than one-third of the urban population lives in shanty towns and slums. These traditional views reflect the philosophy behind actions taken by bureaucrats and politicians. During the last decade, a slow but discernable transition has been taking place from the traditional to a more market-based outlook.
This much-needed and desirable transition is in its infancy. The dominant logic, built over 45 years, is difficult to give up for individuals, political parties, and sections of the bureaucracy. This is the reason why politicians and bureaucrats appear to be vacillating in their positions. Most thinking people know where they have to go, but letting go of their beliefs and abandoning their “zones of comfort” and familiarity are not easy. We also believe that it is equally difficult for a whole generation of BOP consumers to give up their dependence on governmental subsidies.
We have explicitly focused on ideology and policy and not on the quality of implementation of projects focused on the poor, be it building roads and dams or providing basic education and health care. The distinct role of corruption, which seems so endemic to developing countries in general, deserves separate treatment (see Chapter 5, “Reducing Corruption: Transaction Governance Capacity”).
Private-sector businesses, especially MNCs (and large local firms that emulate their MNC competitors), also suffer from a deeply etched dominant logic of their own, which restricts their ability to see a vibrant market opportunity at the BOP. For example, it is common in MNCs to have the assumptions outlined in Table 1.1. These assumptions dictate decision and resource allocation processes for developing countries and BOP markets in particular.
Table 1.1. The Dominant Logic of MNCs as It Relates to BOP
Assumption |
Implication |
The poor are not our target customers; they cannot afford our products or services. |
Our cost structure is a given; with our cost structure, we cannot serve the BOP markets. |
The poor do not have use for products sold in developed countries. |
We are committed to a form over functionality. The poor might need sanitation, but can’t afford detergents in formats we offer. Therefore, there is no market in the BOP. |
Only developed countries appreciate and pay for technological innovations. |
The BOP does not need advanced technology solutions; they will not pay for them. Therefore, the BOP cannot be a source of innovations. |
The BOP market is not critical for long-term growth and vitality of MNCs. |
BOP markets are at best an attractive distraction. |
Intellectual excitement is in developed markets; it is very hard to recruit managers for BOP markets. |
We cannot assign our best people to work on market development in BOP markets. |
Adapted from C.K. Prahalad and Stuart Hart, The Fortune at the Bottom of the Pyramid, strategy+business, Issue 26, 2002. Reprinted with permission from strategy+business, the award-winning management quarterly published by Booz Allen Hamilton. |
These and other implicit assumptions surface in every discussion of BOP markets with managers in MNCs and those in large domestic firms in developing countries that fashion their management practices after those at successful MNCs. These biases are hard to eradicate in large firms. Although the dominant logic and its implications are clear, it is our goal in this book to challenge and provide counterpoints. For example, BOP markets enable firms to challenge their perspectives on cost. We will show that a 10 to 200 times advantage (compared to the cost structures that are oriented to the top of the pyramid markets) is possible if firms innovate from the BOP up and do not follow the traditional practice of serving the BOP markets by making minor changes to the products created for the top of the pyramid.
Most charitable organizations also believe that the private sector is greedy and uncaring and that corporations cannot be trusted with the problems of poverty alleviation. From this perspective, profit motive and poverty alleviation do not mix easily or well. Aid agencies have come full circle in their own thinking. From aid focused on large infrastructure projects and public spending on education and health, they are also moving toward a belief that private-sector involvement is a crucial ingredient to poverty alleviation.
Historically, governments, aid agencies, nongovernmental organizations (NGOs), large firms, and the organized (formal and legal as opposed to extralegal) business sector all seem to have reached an implicit agreement: Market-based solutions cannot lead to poverty reduction and economic development. As shown in Figure 1.2, the dominant logic of each group restricts its ability to see the market opportunities at the BOP. The dominant logic of each group is different, but the conclusions are similar. During the last decade, each group has been searching for ways out of this self-imposed intellectual trap. To eradicate poverty, we have to break this implicit compact through a BOP-oriented involvement of the private sector.

Figure 1.2 The influence of dominant logic.
We have to change our long-held beliefs about the BOP—our genetic code, if you will. The barrier that each group has to cross is different, but difficult nonetheless. However, after we cross the intellectual barrier, the opportunities become obvious. The BOP market also represents a major engine of growth and global trade, as we illustrate in our subsequent stories of MNCs and private firms from around the world.